Faith-based RSOs at University of Louisville
For many students, attending college marks the first time away from their home or religious community. This can be a unique time of asking questions, seeking new answers to old questions, and developing a faith community apart from your family. No matter your faith tradition, you can find a faith-based recognized student organization (RSO) on campus to help you grow in or explore your beliefs. You can find a comprehensive list of RSOs in Engage. These other places of worship are near campus and/or are representative of the diverse faith communities in Louisville.
Prayer/Meditation Spaces on Campus
The University of Louisville supports students who would like to use spaces throughout the campus for prayer or meditation. During spring break, the hours will vary. The SAC will be open 7am – 8pm The following are available:
- Prayer/meditation room in the Student Activities Center, W303E. The room is down the hall from the Free Store and past the lockers. The door will be unlocked whenever the SAC is open. Contact Brittany Wildman for more information.
- Prayer/meditation room at the Interfaith Center, open M-Th (8am-5pm) and F (8am-12:30pm). Contact Laura Makin for more information.
- UofL Cultural Center has a couple rooms that are available. Contact Marian Vasser for more information.
- The University Libraries offers several spaces, including one on the HSC campus.
- Additional spaces TBA
Ramadan and Dining Services
- Eiffel Pizza is fully halal and serves pizza, pasta, burgers, and more. Open 10am-10pm.
- The Prime Grill serves a vegetarian option. Open M-F, 10am – 5pm.
- Freshens has vegetarian options. Open M-F, 10am - 6:30pm.
- The Ville Grill has a halal option for dinner. Open M-F, 7am – 8pm; S and Su, 10am – 8pm. The halal station will be clearly marked. Students can use a provided reusable to-go container..
- Eiffel Pizza - daily, 10am – 10pm.
- UTA Pod offers vegetarian options. open M-Th, 8:30am – 11:30pm; and Sun. noon – 10pm.
- Zoca offers halal chicken and vegetarian options, open M-Th, 4pm-midnight and F-Su, 5 – 10pm.
Religious Life Association
The Religious Life Association (RLA) is a diverse group of faith-based RSOs with religious advisors/campus ministers who come alongside students to provide mentorship and spiritual direction. We share with the University of Louisville a commitment to the pursuit of a vibrant campus life and the holistic development of persons: spiritually, physically, intellectually, emotionally, and socially. If you have questions, email Brian Hinton, the RLA convener, or Heather Gentry, the university liaison to the RLA.
Across Campus
The purpose of Across Campus is to provide an avenue for students to explore who Jesus is. We intend to do this through weekly gatherings on campus, small group Bible studies, fun events on campus, and more. There is no official "membership" in Across Campus - just show up! Find us on Instagram, Facebook, and Twitter!
Baha'i Campus Association
The Baha'i Campus Association's purpose is to bring people of all backgrounds together in a spirit of fellowship and unity to play a part in the betterment of the world. Some activities include learning seminars, community service, interfaith devotionals, and Ruhi study circles. Membership is open to all and is not confined to the members of the Baha'i Faith.
Baptist Campus Ministry
The Baptist Campus Ministry (BCM) is a Christian organization providing opportunities for Christian growth and fellowship. It also seeks to be a witness for Jesus Christ on campus. The BCM is not a club with membership requirements or dues. People become involved by participating in programs interesting to them. Everyone is invited to be involved in any program!

____________
# Mg16LuAl12 polymorphs (calculated, machine-learned potential, ±19 kJ/mol)

1) R3m, 576.9 Å³ per formula unit, relative energy 20.3 kJ/mol
   Lu: 7 Mg at 3.07–3.55 Å, 9 Al at 3.18–3.22 Å
   Mg: 3 to 8 Mg at 3.04–3.52 Å, 5 to 12 Al at 2.81–3.27 Å, 0 to 1 Lu at 3.07–3.55 Å
   Al: 3 Al at 2.67–2.76 Å, 7 to 8 Mg at 2.81–3.27 Å, 0 to 1 Lu at 3.18–3.22 Å
2) I-43m, 576.1 Å³ per formula unit, relative energy 0.0 kJ/mol
   Lu: 12 Al at 3.19 Å, 4 Mg at 3.22 Å
   Mg: 6 to 8 Mg at 3.02–3.50 Å, 5 to 6 Al at 2.85–3.17 Å, 0 to 1 Lu at 3.22 Å
   Al: 3 Al at 2.68–2.76 Å, 7 Mg at 2.85–3.17 Å, 1 Lu at 3.19 Å

# Relaxed crystal structures (±0.07 eV per atom)

MgLu2Al
Space group Fm-3m (No. 225), 16 atoms in the conventional cell
Cell: a = 7.151 Å
Lu ×8; neighbours 4 Mg at 3.10 Å, 4 Al at 3.10 Å, 6 Lu at 3.58 Å
Mg ×4; neighbours 8 Lu at 3.10 Å
Al ×4; neighbours 8 Lu at 3.10 Å
Volume 91.4 Å³ per formula unit, formation energy -1.12 eV per formula unit
Same arrangement of atoms: LiSr2Pb, Pm2AlGa, NiTl2Si, La2CuZn

Li3CoNi3O8
Space group Cmc2_1 (No. 36), 60 atoms in the conventional cell
Cell: a = 5.513 Å, b = 9.848 Å, c = 9.121 Å
Li ×8; neighbours 6 O at 1.93–2.22 Å
Li ×4; neighbours 6 O at 1.93–2.14 Å
Co ×4; neighbours 6 O at 1.90–1.93 Å
Ni ×8; neighbours 6 O at 1.87–2.09 Å
Ni ×4; neighbours 6 O at 1.86–1.91 Å
O ×8; neighbours 2 Ni at 1.91–2.09 Å, 1 Co at 1.92 Å, 2 Li at 2.04–2.06 Å
O ×4; neighbours 2 Ni at 1.92 Å, 1 Co at 1.93 Å, 2 Li at 1.94 Å
O ×4; neighbours 3 Ni at 1.86 Å, 3 Li at 2.10–2.22 Å
O ×8; neighbours 2 Ni at 1.90–2.07 Å, 1 Co at 1.91 Å, 2 Li at 1.93 Å
O ×4; neighbours 1 Co at 1.90 Å, 2 Ni at 1.91 Å, 2 Li at 2.05 Å
O ×4; neighbours 3 Ni at 1.87 Å, 3 Li at 1.98–2.14 Å
Volume 123.8 Å³ per formula unit, formation energy -21.23 eV per formula unit

Mg5Ti13O30
Space group P1 (No. 1), 48 atoms in the conventional cell
Cell: a = 5.187 Å, b = 9.972 Å, c = 10.539 Å, α = 89.92 °, β = 83.82 °, γ = 89.84 °
Mg ×1; neighbours 6 O at 1.99–2.19 Å
Mg ×1; neighbours 6 O at 1.99–2.22 Å
Mg ×1; neighbours 6 O at 1.98–2.22 Å
Mg ×1; neighbours 6 O at 1.99–2.19 Å
Mg ×1; neighbours 6 O at 1.99–2.21 Å
Ti ×1; neighbours 6 O at 1.81–2.17 Å
Ti ×1; neighbours 6 O at 1.81–2.16 Å
Ti ×1; neighbours 6 O at 1.79–2.17 Å
Ti ×1; neighbours 6 O at 1.79–2.15 Å
Ti ×1; neighbours 6 O at 1.83–2.11 Å
Ti ×1; neighbours 6 O at 1.83–2.11 Å
Ti ×1; neighbours 6 O at 1.80–2.18 Å
Ti ×1; neighbours 6 O at 1.80–2.19 Å
Ti ×1; neighbours 6 O at 1.79–2.19 Å
Ti ×1; neighbours 6 O at 1.85–2.16 Å
Ti ×1; neighbours 6 O at 1.96–2.14 Å
Ti ×1; neighbours 6 O at 1.79–2.16 Å
Ti ×1; neighbours 6 O at 1.80–2.13 Å
O ×1; neighbours 2 Ti at 1.80–1.99 Å, 1 Mg at 1.99 Å
O ×1; neighbours 2 Ti at 1.79–2.01 Å, 1 Mg at 1.99 Å
O ×1; neighbours 3 Ti at 1.93–2.17 Å, 1 Mg at 2.22 Å
O ×1; neighbours 3 Ti at 1.94–2.15 Å, 1 Mg at 2.18 Å
O ×1; neighbours 2 Ti at 1.96–2.03 Å, 2 Mg at 2.04 Å
O ×1; neighbours 2 Ti at 1.97–2.03 Å, 2 Mg at 2.04 Å
O ×1; neighbours 2 Ti at 1.98–2.02 Å, 2 Mg at 2.03 Å
O ×1; neighbours 3 Ti at 1.92–2.16 Å, 1 Mg at 2.19 Å
O ×1; neighbours 3 Ti at 1.92–2.17 Å, 1 Mg at 2.18 Å
O ×1; neighbours 3 Ti at 1.93–2.18 Å, 1 Mg at 2.16 Å
O ×1; neighbours 3 Ti at 1.91–2.19 Å, 1 Mg at 2.19 Å
O ×1; neighbours 2 Ti at 1.80–1.98 Å, 1 Mg at 1.99 Å
O ×1; neighbours 2 Ti at 1.79–2.00 Å, 1 Mg at 2.00 Å
O ×1; neighbours 2 Ti at 1.85–1.89 Å, 1 Mg at 1.98 Å
O ×1; neighbours 2 Ti at 1.80–1.97 Å, 1 Mg at 2.01 Å
O ×1; neighbours 2 Ti at 1.79–1.99 Å, 1 Mg at 1.99 Å
O ×1; neighbours 2 Ti at 1.79–2.00 Å, 1 Mg at 1.99 Å
____________

Black Diamond Choir
The Black Diamond Choir is meant to engage students in a productive & enjoyable environment, where their vocal abilities are developed and advanced, where they are effectively demonstrating and performing gospel music, and where long lasting friendships are developed. BDC opens the door for members to explore the unique art and history of gospel music, while building strong relationships with one another.

Bless Your Spirit
Bless Your Spirit is an organization whose mission is to place christian principles into programs that offer healing for the soul and is using holistic approaches to bring community and build connections on a deeper level. Bless Your Spirit is here to empower the mind, body, and spirit of all women and men.
Catholic Campus Ministry
The Catholic Campus Ministry at UofL is a Newman Center - a place to encounter the love of Jesus Christ, go to Mass on Sundays and during the week, hang out, have a free dinner, meet new friends, and learn more about the Bible and living out our faith. We carry on the tradition of student centered ministry begun by Cardinal Newman in 1851. We also treasure our uniquely Roman Catholic spiritual heritage centered on the Eucharist, the compatibility of faith and reason, community, mission, and service. The community gathers for Mass each Sunday at 5:00 PM in the Interfaith Center followed by a community dinner, and there are student-led small groups, Bible studies, and social activities throughout the week and hikes, retreats, conferences, and trips each semester to help you grow closer to God and your brothers and sisters in Christ.

Christian Legal Society
The Christian Legal Society (“CLS”) is an Illinois non-profit corporation with its principal offices in Springfield, Virginia, that exists to inspire, encourage, and equip lawyers and law students, both individually and in the community, to proclaim, love and serve Jesus Christ through the study and practice of law, the defense of religious freedom, and the provision of legal assistance to the poor.
Christian Medical Dental Association
We exist to train and equip medical and dental students to be Christian doctors and dentists.
Cogic Campus Ministries
Cogic Campus Ministries is an organization created for college students that share the same faith to meet and form habit forming positive relationships weekly and grow in the knowledge of their faith while also participating in community and world wide missions work.
Cru (the U.S. ministry of Campus Crusade for Christ) is a caring community passionate about connecting students to Jesus Christ. We want to join you as you face life's biggest questions: what is the meaning of life, what is my purpose, who is God, what happens after death, and more through studying the Bible and meaningful conversations in the context of authentic friendships. We don't have a formal membership process, so those who come to our events are our members. Everyone is welcome to join!

Delight Ministries
Delight seeks to establish a college women’s community that grows together, serves together, learns together, and does life together while chasing the heart of God. Delight is intentional about learning from one another through stories and experiences while potentially discovering or continuing to grow in relationships with Christ.
Episcopal Lutheran Ministry
The Episcopal Lutheran Ministry at U of L is a Christian group that welcomes everybody, regardless of religious affiliation, including those with no religious background at all. ELM invites members of the LGBTQ+ community and their allies to build lasting friendships, ask questions, and support one another on our spiritual journeys.
The Good Samaritan Club
The Good Samaritan Club is named after the Samaritan that Jesus mentioned in a parable as an example of a good neighbor. As a man was lying half dead on the road, only the Good Samaritan demonstrated God's love by sacrificing his time and effort for the stranger others avoided. For the Good Samaritan, no cost was too great to save the man's life. Through this good deed, we can also learn how to be good neighbors. In other words, loving your neighbor is the same as becoming like the Good Samaritan.
The Good Samaritan Club members aim to practice Christ's example of love. We're making every effort to save the lives of our neighbors through volunteer work and Bible studies!

Hillel of Louisville
The Jewish organization for students, where all are welcome. Hillel is a nation wide organization promoting Jewish involvement on campus and in the community.
Ignite is campus ministry at UofL. We're a place to belong for anyone and everyone. Introverts and extroverts. Athletes and students. Church-goers and people who've never been to church. We host worships nights, bible studies and parties on campus! Our mission is to help UofL students take their first step or next step with Jesus.
Immanuel College Collective
The purpose of this organization is to help foster student flourishing through reaching, engaging and discipling students with the gospel of Jesus Christ.
Latter-day Saint Student Association
The Latter-Day Saint Student Association (Institute) invites all to balance their secular education with their spiritual endeavors. Each semester, we offer scripture study classes and activities which allow for learning, fun and fellowship with like-minded students. Our constant focus is on Jesus Christ and the gospel that He has restored.
Saving Our Students
Saving Our Students is a faith-based RSO that supports the campus community through student engagement, by equipping students with skills, tools, and knowledge for educational excellence and spiritual success.

Sojourn College
Sojourn College is a movement of the students at Sojourn Church Midtown on mission to bring the gospel to the university community of Louisville. We seek to fill up our campuses with gritty disciple-makers.
Muslim Student Association
Established in January 1963, the Muslim Student Association of the U.S. & Canada (MSA National) continues to serve Muslim students during their college and university careers by facilitating their efforts to establish, maintain and develop local MSA chapters. First established on the campus of the University of Illinois at Urbana-Champaign by a conference of Muslim students from around the U.S. and Canada, MSA National has been a uniting forum for Muslim students from diverse backgrounds for over four decades. It continues its mission of meeting the needs of our Muslim youth on campus with the zeal and energy of the Muslim students. The MSA chapter at UofL strives to allow Muslim students to gather and create lasting bonds through religious functions, community volunteer initiatives, and social events.
University Bible Fellowship at Louisville
University Bible Fellowship (UBF) is an international evangelical church (non-denominational) and network of house churches dedicated to Christ and his kingdom. Our main focus is to study the Bible, grow in the grace and knowledge of our Lord and Savior Jesus Christ, and live according to his teachings. We especially pray to reach college students and help them grow as his lifelong disciples. Our goal is to obey our Lord’s commands to love one another and to go and make disciples of all nations (Jn 13:34; Mt 28:18-20). We pray that God may continue to call and raise lay missionaries through us and send them to the ends of the earth (Ac 1:8).
The Wesley Foundation at U of L
We are a campus ministry that exists to care for the spiritual and physical needs of students on campus. We believe that life is better connected.